Consisting of 33 bones and an assortment of discs, joints, and nerves, the human spine is often affected in some way by personal injuries. Regardless of the circumstances involved, the first priority if you are injured in an accident is to seek appropriate medical care. But if you do not have access to health insurance, you may not be able to afford much more than basic care. One solution worth considering is seeking more extensive assistance from spine specialists on lien. Here’s why.
Immediate Access to Expert Care
While ER and primary care doctors certainly do their best to assess what’s going on with your spine, there are times when specialized care is needed. Spine specialists on lien can perform image tests, nerve conduction studies, and other tests that often provide valuable information. Having immediate access to specialized care may also result in:
- Reduced risk of long-term spine problems
- Improved odds of recovery
- A better response to physical therapy and rehab efforts

Fewer Financial Headaches
Arrangements with spine specialists on lien are based on an understanding that compensation you may receive from legal action related to your accident will be used to pay your medical expenses. Such an understanding means you won’t have to deal with added stress and anxiety as you recover from a spine-related injury. There’s also research suggesting excess stress contributes to inflammation and slows down the body’s natural healing processes.
A More Accurate Diagnosis
If you opt not to seek specialized spinal treatment, you may not receive an accurate diagnosis. In turn, this could result in attempts at treatment that aren’t focused on the actual cause of your symptoms. Therefore, you could end up wasting money on treatments that do not address the actual source of your pain.
For instance, it’s common for a herniated disc to press on a nerve in a way that produces symptoms felt in nearby areas along the nerve’s pathway, like your arms and legs. A specialist can perform the right kind of tests to make a diagnosis that’s more likely to be accurate so you’re not just masking symptoms.
Relaxed crystal structures (calculated, from a machine-learned potential, ±0.03 eV per atom)

### Pr3RuO7
Space group Cmcm (No. 63), 44 atoms in the conventional cell
Cell: a = 10.899 Å, b = 7.275 Å, c = 7.496 Å
Pr ×8 at 0.2787 0.6865 0.7500; neighbours 9 O at 2.27–3.30 Å
Pr ×4 at 0.5000 0.0000 0.5000; neighbours 8 O at 2.36–2.68 Å
Ru ×4 at 0.5000 0.5000 0.5000; neighbours 6 O at 1.96 Å
O ×4 at 0.5000 0.5847 0.7500; neighbours 2 Ru at 1.97 Å, 2 Pr at 2.52 Å
O ×8 at 0.8703 0.4686 0.7500; neighbours 4 Pr at 2.27–2.36 Å
O ×16 at 0.6264 0.3132 0.9582; neighbours 1 Ru at 1.96 Å, 4 Pr at 2.42–3.30 Å
Volume 148.6 Å³ per formula unit, formation energy -32.52 eV per formula unit

### Pr2RuO5
Space group Pnma (No. 62), 32 atoms in the conventional cell
Cell: a = 10.486 Å, b = 3.981 Å, c = 11.280 Å
Pr ×4 at 0.0946 0.2500 0.2308; neighbours 7 O at 2.28–2.53 Å
Pr ×4 at 0.1343 0.2500 0.5708; neighbours 8 O at 2.38–2.60 Å
Ru ×4 at 0.1894 0.2500 0.8821; neighbours 5 O at 1.88–2.03 Å
O ×4 at 0.4902 0.2500 0.0917; neighbours 4 Pr at 2.28–2.39 Å
O ×4 at 0.2195 0.2500 0.0465; neighbours 1 Ru at 1.88 Å, 3 Pr at 2.46–2.53 Å
O ×4 at 0.2830 0.2500 0.7331; neighbours 1 Ru at 1.95 Å, 3 Pr at 2.37–2.40 Å
O ×4 at 0.0405 0.2500 0.7845; neighbours 1 Ru at 1.91 Å, 3 Pr at 2.45–2.60 Å
O ×4 at 0.2722 0.2500 0.3831; neighbours 2 Ru at 2.03 Å, 2 Pr at 2.53–2.56 Å
Volume 117.7 Å³ per formula unit, formation energy -21.22 eV per formula unit

### SrZnPrRuO6
Space group Pc (No. 7), 20 atoms in the conventional cell
Cell: a = 5.516 Å, b = 5.624 Å, c = 9.555 Å, β = 125.25 °
Sr ×2 at 0.2427 0.7123 0.7494; neighbours 12 O at 2.46–3.30 Å
Pr ×2 at 0.7591 0.8032 0.2479; neighbours 10 O at 2.36–3.28 Å
Zn ×2 at 0.4995 0.2594 0.9987; neighbours 6 O at 2.06–2.12 Å
Ru ×2 at 0.0006 0.2520 0.5001; neighbours 6 O at 1.93–1.96 Å
O ×2 at 0.3320 0.2655 0.7426; neighbours 1 Ru at 1.96 Å, 1 Zn at 2.06 Å, 2 Pr at 2.36–3.21 Å, 2 Sr at 2.57–3.16 Å
O ×2 at 0.6915 0.2252 0.2575; neighbours 1 Ru at 1.93 Å, 1 Zn at 2.06 Å, 2 Pr at 2.41–3.28 Å, 2 Sr at 2.46–3.11 Å
O ×2 at 0.7567 0.4439 0.5452; neighbours 1 Ru at 1.96 Å, 1 Zn at 2.07 Å, 1 Pr at 2.38 Å, 2 Sr at 2.69–2.75 Å
O ×2 at 0.2419 0.0434 0.4651; neighbours 1 Ru at 1.94 Å, 1 Zn at 2.12 Å, 2 Sr at 2.48–3.29 Å, 2 Pr at 2.62–2.70 Å
O ×2 at 0.1436 0.5397 0.4544; neighbours 1 Ru at 1.96 Å, 1 Zn at 2.09 Å, 1 Pr at 2.40 Å, 2 Sr at 2.72 Å
O ×2 at 0.8325 0.9762 0.5390; neighbours 1 Ru at 1.95 Å, 1 Zn at 2.11 Å, 2 Sr at 2.47–3.30 Å, 2 Pr at 2.57–2.75 Å
Volume 121.0 Å³ per formula unit, formation energy -23.69 eV per formula unit

### PrSO
Space group Immm (No. 71), 12 atoms in the conventional cell
Cell: a = 3.848 Å, b = 4.632 Å, c = 12.274 Å
Pr ×4 at 0.0000 0.0000 0.1633; neighbours 4 O at 2.31–2.47 Å, 4 S at 3.06 Å
S ×4 at 0.0000 0.2214 0.5000; neighbours 1 S at 2.05 Å, 4 Pr at 3.06 Å
O ×4 at 0.5000 0.0000 0.2670; neighbours 4 Pr at 2.31–2.47 Å
Volume 54.7 Å³ per formula unit, formation energy -8.48 eV per formula unit

### Pr2S3O20
Space group P-1 (No. 2), 50 atoms in the conventional cell
Cell: a = 6.242 Å, b = 6.265 Å, c = 20.840 Å, α = 88.83 °, β = 89.13 °, γ = 63.85 °
Pr ×2 at 0.3264 0.3280 0.6101; neighbours 8 O at 2.35–2.92 Å
Pr ×2 at 0.1661 0.1788 0.8900; neighbours 9 O at 2.35–3.34 Å
S ×2 at 0.1713 0.1759 0.0709; neighbours 4 O at 1.47 Å
S ×2 at 0.3251 0.3287 0.4289; neighbours 4 O at 1.47 Å
S ×2 at 0.7713 0.7281 0.2498; neighbours 4 O at 1.47 Å
O ×2 at 0.1138 0.2020 0.0022; neighbours 1 S at 1.47 Å, 1 Pr at 2.36 Å
Access to a Wide Range of Spine Specialists
Spine specialists on lien can include a wide range of qualified individuals beyond orthopedic specialists. For example, in order to receive the full range of care you need to be diagnosed and treated, you might have arrangements with any of the following specialists on lien:
- Pain management physicians
- Neurosurgeons
- Physical therapists
- Rheumatologists
Unrelated to the article above, a data listing:
'''
## Relaxed crystal structure (computed, from a machine-learned potential, ±5 kJ/mol per atom)

### Gd2AgGa
Space group Fm-3m (No. 225), 16 atoms in the conventional cell
Cell: a = 7.228 Å
Gd ×8 at 0.7500 0.7500 0.7500; neighbours 4 Ag at 3.13 Å, 4 Ga at 3.13 Å, 6 Gd at 3.61 Å
Ga ×4 at 0.0000 0.5000 0.5000; neighbours 8 Gd at 3.13 Å
Ag ×4 at 0.5000 0.0000 0.0000; neighbours 8 Gd at 3.13 Å
Volume 94.4 Å³ per formula unit, formation energy -181 kJ/mol
Same arrangement of atoms: LiYb2Cd, MgLa2Al, Eu2RhAg, Nd2HgPb
'''
(end of the data)
- Anesthesiologists
- Occupational therapists
It’s not always possible to immediately know what types of specialists you may need as your care progresses. One way to address this issue is to seek a lien arrangement with one specialist to start so you can receive an accurate diagnosis. Once the source of your pain is identified with a fair degree of certainty, you’ll likely have a better idea of what other specialists you may need to see. This will allow you or your attorney to search for additional specialists willing to wait to get paid until you receive payments from either a settlement or court judgment.
The most appropriate time to consider seeking treatment from spine specialists on lien is when you know you’ll have difficulty covering your medical expenses because you currently have little or no insurance. An attorney can help you work out the details associated with the agreements you’ll need to sign to enter into an arrangement of this nature with various spine-related specialists.